10 Beginner project ideas for Frontend Developers

4 min readJan 23, 2023


Hi, as a front-end developer, it’s important to constantly improve your skills and stay up to date with the latest technologies. One of the best ways to do this is by working on personal projects. Not only will you learn new things and improve your abilities, but you’ll also have something to show for your efforts in your portfolio. If you’re just starting out as a frontend developer, here are a few beginner-friendly project ideas to get you started:

  1. Build a static website: A static website is one that is built with HTML, CSS, and JavaScript and does not have any dynamic functionality. This is a good project for beginners because it allows you to focus on the fundamentals of web development, such as how to structure a webpage and how to style it with CSS. You can start by building a simple personal website or a portfolio to showcase your work.
  2. Build a simple to-do list application: To-do list applications are a common beginner project because they are relatively simple to build and provide an opportunity to practice working with JavaScript. You can start by building a basic to-do list with the ability to add, mark as complete, and delete tasks. You can then add more functionality, such as the ability to sort tasks or set reminders.
  3. Build a basic calculator: Building a calculator is a good project for beginners because it requires you to work with basic arithmetic and use JavaScript to handle user input and perform calculations. You can start by building a simple calculator that can perform basic arithmetic operations and then add more functionality, such as the ability to perform advanced calculations or handle decimal numbers.
  4. Build a basic game: Building a simple game is a fun project that can help you practice your front-end skills. You can start by building a game using HTML, CSS, and JavaScript, such as a simple memory game or a tic-tac-toe game. As you become more comfortable with front-end development, you can try building more complex games.
  5. A weather app: Use an API to pull in current weather data and display it on the page in an interactive and visually pleasing way. You can use an API like OpenWeatherMap to pull in weather data such as temperature, humidity, and forecast for a specific location. Use CSS to create a visually pleasing layout and display the weather data in an interactive way, such as using icons to represent the current weather conditions. Allow users to search for weather data by city or zip code.
  6. A social media app: Create a mini social media platform where users can create profiles, post images, videos, and messages, and connect with other users. Allow users to create profiles, post images, videos, and messages, and connect with other users. Allow users to comment on and like other users’ posts. Allow users to search for other users by username.
  7. Portfolio website: You can create a portfolio website to showcase your own personal projects and skills. Create a portfolio website to showcase your own personal projects and skills. Use CSS and JavaScript to create a visually pleasing and interactive layout. Include sections for your bio, education, and work experience.
  8. A Pomodoro Timer: Create a Pomodoro timer that allows users to set a specific amount of time for a task and a short break, and then display a countdown timer. Create a Pomodoro timer that allows users to set a specific amount of time for a task and a short break, and then display a countdown timer using JavaScript.Allow users to customize the duration of the task and break time. Allow users to pause and resume the timer.
  9. Quiz app:Create a quiz app that allows users to test their knowledge on a specific topic and displays their results at the end. Create a quiz app that allows users to test their knowledge on a specific topic. You can use an API like Open Trivia DB to pull in question-and-answer data. Display the questions, multiple choice answers, and a submit button for each question. Display the final score at the end of the quiz.
  10. A news app: You can Create a news app that pulls in articles from various sources and displays them in a visually pleasing way. Create a new app that pulls in articles from various sources using an API like News API. Display the articles in a visually pleasing way using CSS and JavaScript.Allow users to search for articles by keyword or browse articles by category.

Remember, the goal of these projects is to learn and improve your skills, so don’t worry about making them perfect. The most important thing is to have fun and enjoy the process of building something from scratch.



What follows is calculated results that someone left in the page.
Isomers, computed (gas phase, 298.15 K, ±0.2 kcal/mol)

C6H9FO3:

isomer: ΔH relative to the lowest isomer listed (kcal/mol)
COC(=O)[C@@H]1CO[C@H](F)C1: 0.5
COC(=O)[C@@H]1CO[C@@H](F)C1: 0.0

C5H4N2O3:

N#CCC(=O)O/N=C\C=O: 2.4
N#CCC(=O)O/N=C/C=O: 0.0

C19H35ClN2OS:

CCO[C@@H]1N[C@@H]2CCCC[C@@H]2CC[C@@H]1[C@H](S)C[C@H]1C[C@H](Cl)N[C@H]1C: 4.6
CCO[C@@H]1N[C@@H]2CCCC[C@H]2CC[C@H]1[C@H](S)C[C@@H]1C[C@@H](Cl)N[C@@H]1C: 2.1
CCO[C@@H]1N[C@H]2CCCC[C@@H]2CC[C@H]1[C@@H](S)C[C@@H]1C[C@H](Cl)N[C@@H]1C: 1.9
CCO[C@@H]1N[C@@H]2CCCC[C@H]2CC[C@@H]1[C@H](S)C[C@@H]1C[C@@H](Cl)N[C@H]1C: 0.0

-----

# Computed tautomers (gas phase, 298.15 K, ±1.4 kJ/mol)

tautomer A: tautomer B | ΔH (A to B) (kJ/mol) | ΔG (A to B) (kJ/mol) | B at equilibrium (%)
O=C1CSC(C(F)(F)F)=N1: Oc1csc(C(F)(F)F)n1 | -13 | -11 | 99
O=C1CSC(O)=N1: Oc1csc(O)n1 | 29 | 30 | <1
O=c1[nH]c(O)cs1: Oc1csc(O)n1 | 18 | 20 | <1
O=C1N=C(O)CS1: Oc1csc(O)n1 | 42 | 43 | <1
O=C1CSC(=O)N1: Oc1csc(O)n1 | 97 | 98 | <1
Oc1csc(=S)[nH]1: Oc1csc(S)n1 | -5 | -7 | 94
OC1=NC(=S)SC1: Oc1csc(S)n1 | 2 | -1 | 61
O=C1CSC(S)=N1: Oc1csc(S)n1 | 14 | 13 | <1
O=C1CSC(=S)N1: Oc1csc(S)n1 | 63 | 61 | <1

-----

## Electron affinities of radicals, computed (gas phase, 298.15 K, ±2 kJ/mol)

| radical | anion | electron affinity (kJ/mol) |
| --- | --- | --- |
| C=COC(C=C[CH]C(C)=O)N(C)C | C=COC(C=C[CH-]C(C)=O)N(C)C | 189.5 |
| [CH2]C(=O)CC=CC(OC=C)N(C)C | C=COC(C=CCC([CH2-])=O)N(C)C | 198.4 |
| [C]#CC1C=CCCC1C(F)(F)F | [C-]#CC1C=CCCC1C(F)(F)F | 312.8 |
| COc1ccc(CC([O])CF)cc1 | COc1ccc(CC([O-])CF)cc1 | 242.9 |
| Cc1ccc(C[S])cc1 | Cc1ccc(C[S-])cc1 | 210.7 |
The page goes on here.


A product designer with a superpower – the ability to translate complex tech into user-friendly and visually captivating experiences.